'''
## RRh2In, R = Nd, Pm, Sm, Ho, Er, Tm and Yb, space group Fm-3m (No. 225) (computed, machine-learned potential, ±0.05 eV per atom)

compound	a (Å)	volume per formula unit (Å³)	R–Rh distance (Å)	energy of formation (eV per formula unit)
NdRh2In	6.651	73.6	2.88	-2.83
PmRh2In	6.627	72.8	2.87	-2.94
SmRh2In	6.608	72.1	2.86	-2.98
HoRh2In	6.525	69.5	2.83	-3.41
ErRh2In	6.510	69.0	2.82	-3.46
TmRh2In	6.497	68.5	2.81	-3.49
YbRh2In	6.486	68.2	2.81	-2.82
'''

Which lines before this have "YbRh2In" in them? List them unchanged.

YbRh2In	6.486	68.2	2.81	-2.82